Crystal structures of Ce5Cu19P12 (computed, from a machine-learned potential, ±7 meV/atom)

A) Cm, 541.9 Å³ per formula unit, energy above the lowest 0 meV/atom
   Ce: 6 to 8 P at 2.92–3.83 Å, 10 to 12 Cu at 3.09–3.73 Å, 2 to 4 Ce at 3.91–4.15 Å
   Cu: 3 to 4 P at 2.22–2.57 Å, 0 to 8 Cu at 2.59–3.15 Å, 2 to 6 Ce at 3.09–3.73 Å
   P: 5 to 7 Cu at 2.22–2.57 Å, 2 to 4 Ce at 2.92–3.83 Å
B) P-62m, 540.0 Å³ per formula unit, energy above the lowest 1 meV/atom
   Ce: 6 to 8 P at 2.93–3.84 Å, 10 to 12 Cu at 3.09–3.70 Å, 2 to 4 Ce at 3.90–4.14 Å
   Cu: 3 to 5 P at 2.22–2.80 Å, 0 to 8 Cu at 2.58–2.84 Å, 2 to 6 Ce at 3.09–3.70 Å
   P: 5 to 7 Cu at 2.22–2.80 Å, 2 to 4 Ce at 2.93–3.84 Å

* * *

Relaxed crystal structures (±0.05 eV per atom)

LaCeCu12
Space group Pmc2_1 (No. 26), 28 atoms in the conventional cell
Cell: a = 5.069 Å, b = 10.137 Å, c = 8.085 Å
La ×2 at 0.0000 0.8132 0.7604; neighbours 19 Cu at 2.91–3.37 Å, 4 Ce at 4.81–5.08 Å, 2 La at 5.07 Å
Ce ×2 at 0.5000 0.6841 0.2400; neighbours 19 Cu at 2.88–3.38 Å, 4 La at 4.81–5.08 Å, 2 Ce at 5.07 Å
Cu ×2 at 0.5000 0.3929 0.3543; neighbours 10 Cu at 2.54–3.09 Å, 2 Ce at 3.09–3.21 Å, 2 La at 3.37 Å
Cu ×2 at 0.0000 0.1082 0.6464; neighbours 10 Cu at 2.52–3.06 Å, 2 La at 3.13–3.22 Å, 2 Ce at 3.38 Å
Cu ×2 at 0.5000 0.0048 0.6823; neighbours 9 Cu at 2.46–2.76 Å, 1 Ce at 3.19 Å, 2 La at 3.26 Å
Cu ×2 at 0.0000 0.4948 0.3184; neighbours 9 Cu at 2.46–2.75 Å, 1 La at 3.16 Å, 2 Ce at 3.24 Å
Cu ×2 at 0.5000 0.8474 0.9409; neighbours 8 Cu at 2.46–3.06 Å, 1 Ce at 2.93 Å, 2 La at 2.95 Å
Cu ×2 at 0.0000 0.6519 0.0659; neighbours 8 Cu at 2.49–3.09 Å, 2 Ce at 2.92 Å, 1 La at 2.96 Å
Cu ×2 at 0.5000 0.7647 0.5950; neighbours 9 Cu at 2.45–3.01 Å, 2 La at 2.91 Å, 1 Ce at 2.98 Å
Cu ×2 at 0.0000 0.7337 0.3984; neighbours 9 Cu at 2.45–3.01 Å, 2 Ce at 2.88 Å, 1 La at 3.04 Å
Cu ×4 at 0.7449 0.4418 0.0643; neighbours 9 Cu at 2.45–2.70 Å, 2 Ce at 3.10–3.17 Å, 1 La at 3.30 Å
Cu ×4 at 0.2462 0.0599 0.9346; neighbours 9 Cu at 2.45–2.72 Å, 2 La at 3.13–3.19 Å, 1 Ce at 3.30 Å
Volume 207.7 Å³ per formula unit, formation energy -1.78 eV per formula unit

---

MgCeCu
Space group P-62m (No. 189), 9 atoms in the conventional cell
Cell: a = 7.723 Å, c = 4.000 Å
Ce ×3 at 0.5828 0.0000 0.5000; neighbours 5 Cu at 3.06–3.22 Å, 6 Mg at 3.34–3.44 Å, 6 Ce at 4.00–4.02 Å
Mg ×3 at 0.2366 0.0000 0.0000; neighbours 4 Cu at 2.71–3.02 Å, 2 Mg at 3.17 Å, 6 Ce at 3.34–3.44 Å
Cu ×2 at 0.3333 0.6667 0.0000; neighbours 3 Mg at 3.02 Å, 6 Ce at 3.06 Å
Cu ×1 at 0.0000 0.0000 0.5000; neighbours 6 Mg at 2.71 Å, 3 Ce at 3.22 Å
Volume 68.9 Å³ per formula unit, formation energy -0.50 eV per formula unit

---

MgCeCu2
Space group P6_3/mmc (No. 194), 8 atoms in the conventional cell
Cell: a = 4.603 Å, c = 8.657 Å
Ce ×2 at 0.3333 0.6667 0.2500; neighbours 8 Cu at 2.89–3.02 Å, 6 Mg at 3.43 Å, 12 Ce at 4.60–5.08 Å
Mg ×2 at 0.0000 0.0000 0.0000; neighbours 6 Cu at 2.75 Å, 6 Ce at 3.43 Å
Cu ×4 at 0.6667 0.3333 0.0835; neighbours 3 Mg at 2.75 Å, 4 Cu at 2.88–3.03 Å, 4 Ce at 2.89–3.02 Å
Volume 79.4 Å³ per formula unit, formation energy -0.70 eV per formula unit

---

CeMn2Cu9
Space group P4/mbm (No. 127), 24 atoms in the conventional cell
Cell: a = 8.334 Å, c = 4.918 Å
Ce ×2 at 0.0000 0.0000 0.0000; neighbours 16 Cu at 3.07–3.29 Å, 4 Mn at 3.34 Å, 2 Ce at 4.92 Å
Mn ×4 at 0.6174 0.1174 0.0000; neighbours 12 Cu at 2.69–2.88 Å, 1 Mn at 2.77 Å, 2 Ce at 3.34 Å
Cu ×8 at 0.1777 0.6777 0.2425; neighbours 7 Cu at 2.38–2.56 Å, 3 Mn at 2.69–2.78 Å, 2 Ce at 3.29 Å

Which lines before this have "atoms" in them? List them unchanged.

Space group Pmc2_1 (No. 26), 28 atoms in the conventional cell
Space group P-62m (No. 189), 9 atoms in the conventional cell
Space group P6_3/mmc (No. 194), 8 atoms in the conventional cell
Space group P4/mbm (No. 127), 24 atoms in the conventional cell